What We Did
We summarized reports issued by the DoD Office of Inspector General and Air Force Audit Agency between January 1, 2008, and March 31, 2014, that contained findings on military construction projects in Afghanistan and Iraq. This summary report provides DoD decision makers and military construction managers with information on recurring weaknesses in military construction in a contingency environment.
What We Found
The DoD Office of Inspector General and Air Force Audit Agency issued 11 reports that identified weaknesses with contingency construction contracts in Afghanistan and Iraq valued at about $738 million. The weaknesses include inadequate quality assurance and contract oversight, inadequate requirements, acceptance of substandard construction, unclear guidance, lack of coordination between commands, lack of contract files, and funding approval process. Overall, quality assurance weaknesses were cited 15 times in 7 reports and contributed to an increased risk to personnel life and safety on the facilities. The quality assurance weaknesses included insufficient contract oversight and lack of quality assurance documents
and procedures. The other weaknesses contributed to additional work to bring newly constructed facilities up to standard.
=====
Relaxed crystal structures (calculated, from a machine-learned potential, ±0.05 eV/atom)

### Tb2Mn3Si5
Space group P4/mnc (No. 128), 40 atoms in the conventional cell
Cell: a = 10.570 Å, c = 5.438 Å
Tb ×8 at 0.0740 0.2379 0.0000
Mn ×8 at 0.8796 0.1424 0.5000
Mn ×4 at 0.5000 0.0000 0.7500
Si ×4 at 0.0000 0.0000 0.7525
Si ×8 at 0.6757 0.8243 0.2500
Si ×8 at 0.4768 0.8164 0.0000
Volume 151.9 Å³ per formula unit, formation energy -0.614 eV/atom
Same arrangement of atoms: Gd2Re3Si5, Ce2Re3Si5, Sm2Re3Si5, U2Mn3Si5

---

### TbMn2Si2
Space group I4/mmm (No. 139), 10 atoms in the conventional cell
Cell: a = 3.900 Å, c = 10.422 Å
Tb ×2 at 0.5000 0.5000 0.5000
Mn ×4 at 0.5000 0.0000 0.7500
Si ×4 at 0.0000 0.0000 0.6170
Volume 79.3 Å³ per formula unit, formation energy -0.656 eV/atom
Same arrangement of atoms: PuMn2Si2, NpPd2Si2, NpRh2Ge2, CaFe2Si2

* * *

TbMnO3 polymorphs (±7 meV/atom)

1) Pnma, 56.8 Å³ per formula unit, energy above the lowest 0 meV/atom; a = 5.841 Å, b = 7.377 Å, c = 5.272 Å
   Tb (0.083, 0.250, 0.018): 9 O at 2.26–3.20 Å
   Mn (0.000, 0.000, 0.500): 6 O at 1.92–2.22 Å
   O (0.463, 0.250, 0.890): 2 Mn at 1.95 Å, 3 Tb at 2.26–3.20 Å
   O (0.327, 0.053, 0.299): 2 Mn at 1.92–2.22 Å, 3 Tb at 2.30–2.57 Å

2) Pnma, 64.3 Å³ per formula unit, energy above the lowest 387 meV/atom; a = 5.915 Å, b = 12.859 Å, c = 3.380 Å
   Tb (0.230, 0.750, 0.751): 6 O at 2.23–2.26 Å
   Mn (0.000, 0.500, 0.500): 4 O at 1.94–2.01 Å
   O (0.479, 0.750, 0.246): 4 Tb at 2.23–2.26 Å
   O (0.221, 0.575, 0.814): 2 Mn at 1.94–2.01 Å, 1 Tb at 2.26 Å
=====
The recurring weaknesses indicate that there is an opportunity to apply lessons learned from military construction projects and minimize their recurrence in future contingency environments.
What Was Recommended
The reports had 77 recommendations, many of them to correct deficiencies and strengthen controls over future military construction within a contingency environment. Overall, the recommendations describe efforts to improve contingency construction, from developing the construction requirements to overseeing the contracts. As of November 20, 2014, DoD officials, resolved 70 of the recommendations, and 7 remained open.
Of the 77 recommendations, 42 addressed quality assurance weaknesses. Some of the recommendations made to address the quality assurance weaknesses were to:
- develop a quality assurance plan at project inception and update the plan as needed,
- provide continuous oversight and perform acceptance testing, and
- assess life and safety hazards identified at military construction projects and determine appropriate
actions to correct deficiencies.
In this summary report, we identified recommendations from previous reports. Therefore, this report does not contain recommendations.
+++
# Relaxed crystal structures (computed, machine-learned potential, ±1.2 kcal/mol per atom)

### V3O5F
Space group Amm2 (No. 38), 36 atoms in the conventional cell
Cell: a = 2.975 Å, b = 6.228 Å, c = 19.536 Å
V ×2 at 0.5000 0.5000 0.8213; neighbours 4 O at 1.86 Å, 2 F at 2.08 Å
V ×2 at 0.0000 0.5000 0.6615; neighbours 6 O at 1.90–2.00 Å
V ×2 at 0.0000 0.0000 0.8426; neighbours 6 O at 1.75–2.06 Å
V ×2 at 0.5000 0.0000 0.6789; neighbours 4 O at 1.84–1.87 Å, 2 F at 2.09 Å
V ×2 at 0.5000 0.5000 0.5030; neighbours 6 O at 1.85–2.03 Å
V ×2 at 0.0000 0.5000 0.9995; neighbours 4 O at 1.95 Å, 2 F at 2.03 Å
O ×2 at 0.0000 0.5000 0.7637; neighbours 3 V at 1.87–2.00 Å
O ×4 at 0.5000 0.7961 0.8342; neighbours 3 V at 1.86–1.96 Å
O ×4 at 0.5000 0.7072 0.6653; neighbours 3 V at 1.84–1.97 Å
O ×4 at 0.5000 0.7030 0.9988; neighbours 3 V at 1.85–1.95 Å
O ×2 at 0.0000 0.0000 0.7372; neighbours 3 V at 1.87–2.06 Å
O ×2 at 0.0000 0.5000 0.5642; neighbours 3 V at 1.90 Å
O ×2 at 0.0000 0.0000 0.9321; neighbours 3 V at 1.75–2.03 Å
F ×2 at 0.0000 0.0000 0.6035; neighbours 3 V at 2.03–2.09 Å
F ×2 at 0.0000 0.5000 0.8955; neighbours 3 V at 2.03–2.08 Å
Volume 90.5 Å³ per formula unit, formation energy -539 kcal/mol

---

### NiCu2Zn
Space group P4/mmm (No. 123), 4 atoms in the conventional cell
Cell: a = 3.564 Å, c = 3.696 Å
Zn ×1 at 0.0000 0.0000 0.0000; neighbours 4 Ni at 2.52 Å, 8 Cu at 2.57 Å
Cu ×2 at 0.5000 0.0000 0.5000; neighbours 4 Cu at 2.52 Å, 4 Ni at 2.57 Å, 4 Zn at 2.57 Å
Ni ×1 at 0.5000 0.5000 0.0000; neighbours 4 Zn at 2.52 Å, 8 Cu at 2.57 Å
Volume 47.0 Å³ per formula unit, formation energy -12 kcal/mol
Same arrangement of atoms: LiCdIn2, TlPb2Bi, CrCoPt2

---

### CsBaPS4
Space group Pnma (No. 62), 28 atoms in the conventional cell
Cell: a = 11.593 Å, b = 6.776 Å, c = 9.954 Å
Cs ×4 at 0.9312 0.7500 0.8612; neighbours 11 S at 3.48–4.05 Å
Ba ×4 at 0.8488 0.7500 0.4012; neighbours 9 S at 3.15–3.49 Å
P ×4 at 0.6773 0.7500 0.1163; neighbours 4 S at 2.04 Å
S ×8 at 0.7775 0.5039 0.1289; neighbours 1 P at 2.04 Å, 2 Ba at 3.20–3.29 Å, 3 Cs at 3.61–3.79 Å
S ×4 at 0.5711 0.7500 0.2799; neighbours 1 P at 2.04 Å, 2 Ba at 3.15–3.44 Å, 3 Cs at 3.48–3.92 Å
S ×4 at 0.5886 0.7500 0.9393; neighbours 1 P at 2.04 Å, 3 Ba at 3.20–3.49 Å, 2 Cs at 3.50–4.05 Å
Volume 195.5 Å³ per formula unit, formation energy -236 kcal/mol

---

### TlSr2MgCu2YO7
Space group P1 (No. 1), 14 atoms in the conventional cell
Cell: a = 3.541 Å, b = 5.441 Å, c = 10.831 Å, α = 84.72 °, β = 84.62 °, γ = 88.52 °
Sr ×1 at 0.4837 0.3058 0.2246; neighbours 6 O at 2.42–2.72 Å
Sr ×1 at 0.5381 0.3486 0.7897; neighbours 6 O at 2.39–2.88 Å
Y ×1 at 0.6439 0.8123 0.5002; neighbours 6 O at 2.20–2.45 Å
Mg ×1 at 0.1004 0.2912 0.5145; neighbours 5 O at 2.00–2.16 Å
Tl ×1 at 0.9823 0.7979 0.0078; neighbours 4 O at 2.15–2.21 Å
Cu ×1 at 0.0105 0.7932 0.2563; neighbours 3 O at 1.84–2.21 Å
Cu ×1 at 0.0673 0.8448 0.7328; neighbours 2 O at 1.82–1.84 Å
O ×1 at 0.9132 0.5167 0.3668; neighbours 1 Cu at 1.85 Å, 1 Mg at 2.07 Å, 1 Y at 2.38 Å, 2 Sr at 2.62–2.72 Å
O ×1 at 0.1782 0.0022 0.4069; neighbours 1 Mg at 2.04 Å, 2 Y at 2.20–2.28 Å, 1 Cu at 2.21 Å, 1 Sr at 2.62 Å
O ×1 at 0.1074 0.6058 0.6226; neighbours 1 Cu at 1.84 Å, 1 Mg at 2.16 Å, 2 Y at 2.40–2.45 Å, 2 Sr at 2.74–2.88 Å
O ×1 at 0.5964 0.1644 0.5895; neighbours 2 Mg at 2.00–2.08 Å, 1 Y at 2.22 Å, 1 Sr at 2.46 Å
O ×1 at 0.0221 0.0635 0.1406; neighbours 1 Cu at 1.84 Å, 1 Tl at 2.15 Å, 2 Sr at 2.42–2.44 Å
+++
This report is a result of Project No. D2014-D000RE-0141.000.